5 Questions with Team Associated Driver: Alex Kosciuszek
RC Driver: What do you feel is the greatest performance improvement over the RC8B3’s predecessor?
Alex K: Team Associated did an amazing job developing the car and I feel its 100% better than the previous generation buggy. The RC8B3 steers, jumps better, lands better; it’s just a total improvement. I feel it’s really elevated to such a level to be the best car out there.
RCD: Do you have any building tips you’d like to pass along to future RC8B3 owners?
AK: Spend the time when building the car; I build my cars at home ahead of taking them to the track so they are prepared. I sometimes ask for input from fellow racers just to check and make sure there isn’t something I missed. But again, take your time when building the buggy, make certain there is no binding in the arms or shocks. Make sure the universals and driveline spin smooth and do yourself a favor and use threadlocking compound on the screws that go into metal so they don’t fall out in a race. The kit is fun to build, so most importantly have fun when you’re building.
RCD: What is the Team’s vibe about the car? Do you think they hit the mark on what you need as a driver to put the buggy on podiums?
AK: From what I’ve seen everyone on the team really enjoys driving the new buggy and that holds true on a variety of tracks. One memory that sticks out in my mind was at the Nats, Ryan Cavalieri came off the stand and had a huge smile on his face, you could really tell he had a great time driving the RC8B3. I really think anyone who drives the new buggy will really like it and what Team Associated has done with it. It’s just so easy to drive and very consistent.
RCD: What tuning advice can you pass along for drivers who experience different types of track surfaces?
AK: The things I’ve been focusing on, on my car is getting my shock oils and springs right for the track; getting the buggy stiff enough so it doesn’t lean over going through the corners while having it go through the bumpy sections well. Focus on shock oils so the buggy feels planted on the track. Also I’ve been playing with diff oils, its been a big factor for me. I’ve been trying thicker diff oils on smoother tracks and this has been helpful for me to get the buggy to steer well through the better and the results have been faster lap times.
RCD: What parts specifically do you keep on hand for maintenance so drivers know what to have in their bag when they go racing?
AK: I haven’t really broken anything since I’ve started to run the buggy, but if I have to guess, I would say grab some extra upper and lower front arms, rear arms, rear hubs, shock ends, shock cups and ball ends. But that’s just a guess, this buggy has been bullet-proof for me.
5 Questions with Team Associated RC8B3 Designer: Bob Stellflue
RC Driver: The hype around this car is incredible, being considered one of the most anticipated 1:8 scale nitro buggies to be released. How big was this project for Team Associated? How many people were involved in the design/testing process?
Bob S.: The RC8B3 was by far one of the biggest projects I’ve worked on in my 11 year career at Team Associated. It involved more people than any project I’d been on, and we put maximum effort in at all corners to ensure its potential. In order to make this happen it was necessary to have guys like Kody Numedahl and Richard Saxton heavily involved to make sure we would have the best for maintenance and drivers. Others like Cliff Lett, Brent Thielke and Curtis Husting were also key to make sure things would be affordable, timely and accepted well by the market.
RCD: The choice was made to make the RC8B3 a new, ground-up platform. What was the deciding factor to go that route instead of simply updating the current nitro buggy?
BS: The RC8 had lived its lifecycle and unfortunately, with the rapid progression of the 1:8 off-road racing scene, it had too many fundamental flaws to keep moving forward with it. In the end the choice was simple to make, and quite honestly very freeing as I knew the constraints would be minimized.
RCD: For a new project like this, I can imagine it takes quite a bit of testing and research prior to release. How long was the design process? Were there multiple renditions of the RC8B3 before this final version (and can we see them!)?
+++
Relaxed crystal structures (computed, ±5 kJ/mol per atom)

### SmMoClO4
Space group C2/m (No. 12), 28 atoms in the conventional cell
Cell: a = 10.311 Å, b = 7.349 Å, c = 6.890 Å, β = 106.59 °
Sm ×4; neighbours 6 O at 2.34–2.59 Å, 2 Cl at 2.75–2.77 Å
Mo ×4; neighbours 4 O at 1.74–1.79 Å
Cl ×4; neighbours 2 Sm at 2.75–2.77 Å
O ×8; neighbours 1 Mo at 1.79 Å, 2 Sm at 2.34–2.59 Å
O ×4; neighbours 1 Mo at 1.74 Å, 1 Sm at 2.37 Å
O ×4; neighbours 1 Mo at 1.74 Å, 1 Sm at 2.37 Å
Volume 125.1 Å³ per formula unit, formation energy -1788 kJ/mol

### Ca4Al5CrH2Si6O26
Space group P-1 (No. 2), 44 atoms in the conventional cell
Cell: a = 5.581 Å, b = 8.834 Å, c = 10.108 Å, α = 115.25 °, β = 90.28 °, γ = 90.01 °
Ca ×2; neighbours 9 O at 2.26–3.01 Å
Ca ×2; neighbours 10 O at 2.26–3.08 Å
Al ×1; neighbours 6 O at 1.85–1.92 Å
Al ×1; neighbours 6 O at 1.85–1.92 Å
Al ×1; neighbours 6 O at 1.84–1.92 Å
Al ×2; neighbours 6 O at 1.78–2.22 Å
Cr ×1; neighbours 6 O at 1.93–1.99 Å
Si ×2; neighbours 4 O at 1.59–1.63 Å
Si ×2; neighbours 4 O at 1.56–1.66 Å
Si ×2; neighbours 4 O at 1.62–1.67 Å
H ×2; neighbours 1 O at 0.97 Å
O ×2; neighbours 1 H at 0.97 Å, 2 Al at 1.85 Å, 1 Ca at 2.52 Å
O ×2; neighbours 1 Si at 1.56 Å, 2 Ca at 2.26 Å
O ×2; neighbours 1 Si at 1.62 Å, 1 Al at 1.85 Å, 2 Ca at 2.35–2.53 Å
O ×2; neighbours 1 Si at 1.62 Å, 1 Al at 1.85 Å, 2 Ca at 2.35–2.52 Å
O ×2; neighbours 1 Si at 1.67 Å, 1 Al at 1.92 Å, 1 Cr at 1.97 Å, 1 Ca at 2.48 Å
O ×2; neighbours 1 Si at 1.62 Å, 1 Al at 1.91 Å, 2 Ca at 2.53–2.87 Å
O ×2; neighbours 1 Si at 1.62 Å, 1 Al at 1.93 Å, 2 Ca at 2.52–2.80 Å
O ×2; neighbours 1 Si at 1.66 Å, 1 Cr at 1.99 Å, 1 Al at 2.10 Å, 1 Ca at 2.50 Å
O ×2; neighbours 1 Si at 1.65 Å, 2 Al at 1.92–2.22 Å, 1 Ca at 2.48 Å
O ×2; neighbours 1 Si at 1.64 Å, 2 Al at 1.92 Å, 1 Ca at 2.76 Å
O ×2; neighbours 2 Si at 1.63 Å, 2 Ca at 2.92–3.01 Å
O ×2; neighbours 1 Si at 1.59 Å, 1 Al at 1.78 Å, 2 Ca at 3.00–3.08 Å
O ×2; neighbours 2 Al at 1.84 Å, 1 Cr at 1.93 Å
Volume 450.7 Å³ per formula unit, formation energy -13614 kJ/mol
+++
BS:The RC8B3 was turned around in just over a year from deciding it as a project to kit in a box. This was a tremendous feat when you consider that there were over 250 new components to be designed, prototyped, tested, confirmed and produced. We spent about three months solid working just with fundamental testing, working each of the components out one piece at a time. During the course of it we ended up with at least three different versions of prototype chassis’, all with mostly hand-made parts. When we found what we thought we would move forward with for production, we made multiples so racers could confirm our direction. These were the cars that went to the worlds, one of which Ryan Cavalieri piloted to a podium finish as Vice World Champion!
The unfortunate end of it is that none of the prototype cars have survived. As you know 1:8 racing is brutal, and each car will have a life expectancy as wear is very high. We did what we could to keep the prototypes going in our racers’ hands, but they’ve all gone out to pasture now so there are none to see
So all of this is of course just considering the “prototype” stages of the design. During prototyping we had to consider time and cost, so cars are made with a “Frankenstein” sort of an approach to keep things moving forward quickly. When I moved forward to production all constraints were removed. So once again several versions had to be made until we were finally happy with the entire package. If we get lucky we’ll put together one of the original mock-ups for all to see like we did with the B5M project.
RCD: The front end seems to be the biggest change from the old car. Can you touch on why you decided to go with the pillow ball front end instead of the typical caster block setup?
BS: This, in my mind, is one of the only things that differentiates the competitive cars on the market today … whether it has a caster block or pillow ball front end. As I mentioned before, we spent several months testing the fundamental aspects of all parts, and of course the front end layout got particular attention. Through all the testing it was relatively easy to see that the pillow ball front end was more consistent through changing track conditions and required little to no setup adjustments as the track conditions changed. In the beginning of the RC8B3 project we laid out several goals based on where we were and where we wanted to be. And one of the items that came up over and over was how often we needed to change the setup on the RC8 in order to make it work with the track. So it was easy to side for the pillow ball front end as it achieved that goal directly.
RCD: So the team obviously likes it, the public is pretty psyched and Greg can’t get the transmitter back from me; are you ready to start doing some 1:8 scale racing?
BS: Ha! You know me too well for that question Tony You can take the guy out of on-road, but you can’t take the on-road out of the guy! Seriously though, I’m happy everybody is accepting the car well and excited about it.
We’d like to thank Bob and Alex for taking the time to answer our questions for our readers!